
Part Two: Row Level Security


Learn how to restrict access to your database tables by enabling Row Level Security and writing Postgres Policies in the Supabase Dashboard.


Securing Your Tables#

In Supabase, you can access your data directly from the client (often the web browser), you do this by passing your Supabase URL and Anon key to supabase-js like so:

const supabase = createClient(

This raises an interesting question however: "if my anon key is in the client, then can't someone read my javascript and steal my key?", the answer is yes. And this is where Postgres policies come in.

Using Postgres's "Row-Level-Security" policies, we can set rules on what data the anon key is allowed or not allowed to access by default.

We can say for example that the anon key should only be able to read from a particular table, but not write, update, nor delete.

And these rules can be as complex as we want. We could say that the anon key can only delete rows which were inserted on a Thursday afternoon between 4 and 6pm, and where the id column is an even number. Pretty strange, but it shows the power of policies.

Let's say we create a leaderboard table. We want people on our website to be able to read the leaderboard, but not write, update, or delete from it. We start by defining our table in SQL and adding some dummy data:

create table leaderboard (
name text,
score int
insert into leaderboard
(name, score)
('Paul', 100),
('Leto', 50),
('Chani', 200);

-- calculated results --
# Crystal structures (calculated, machine-learned potential, ±0.05 eV per atom)

CH5BN2
Space group Pna2_1 (No. 33), 36 atoms in the conventional cell
Cell: a = 7.786 Å, b = 6.320 Å, c = 6.771 Å
B ×4; neighbours 2 H at 1.20 Å, 1 N at 1.58 Å, 1 C at 1.59 Å
H ×4; neighbours 1 N at 1.02 Å
H ×4; neighbours 1 N at 1.02 Å
H ×4; neighbours 1 N at 1.02 Å
H ×4; neighbours 1 B at 1.21 Å
H ×4; neighbours 1 B at 1.20 Å
C ×4; neighbours 1 N at 1.16 Å, 1 B at 1.59 Å
N ×4; neighbours 3 H at 1.02 Å, 1 B at 1.58 Å
N ×4; neighbours 1 C at 1.16 Å
Volume 83.3 Å³ per formula unit, formation energy -1.93 eV per formula unit

---

LaCrTeO6
Space group P-1 (No. 2), 9 atoms in the conventional cell
Cell: a = 4.704 Å, b = 4.732 Å, c = 6.043 Å, α = 103.69 °, β = 107.41 °, γ = 105.10 °
La ×1; neighbours 10 O at 2.47–2.86 Å
Cr ×1; neighbours 6 O at 1.91–2.01 Å
Te ×1; neighbours 6 O at 1.87–1.94 Å
O ×2; neighbours 1 Te at 1.87 Å, 1 Cr at 1.91 Å, 1 La at 2.47 Å
O ×2; neighbours 1 Te at 1.93 Å, 1 Cr at 2.00 Å, 2 La at 2.60–2.86 Å
O ×2; neighbours 1 Te at 1.94 Å, 1 Cr at 2.01 Å, 2 La at 2.70–2.74 Å
Volume 116.5 Å³ per formula unit, formation energy -19.84 eV per formula unit

* * *

Y2Fe17C3 polymorphs (calculated, ±3 kcal/mol)

A) R-3m, 269.4 Å³ per formula unit, energy above the lowest 0.0 kcal/mol; a = 8.644 Å, c = 12.489 Å
   Y (0.667, 0.333, 0.991): 3 C at 2.50 Å, 19 Fe at 3.09–3.32 Å, 1 Y at 3.93 Å
   Fe (0.167, 0.833, 0.833): 10 Fe at 2.44–2.65 Å, 2 Y at 3.32 Å
   Fe (0.617, 0.950, 0.667): 1 C at 1.87 Å, 10 Fe at 2.44–2.73 Å, 2 Y at 3.12 Å
   Fe (0.496, 0.504, 0.846): 1 C at 1.92 Å, 9 Fe at 2.47–2.68 Å, 3 Y at 3.12–3.32 Å
   Fe (0.667, 0.333, 0.238): 13 Fe at 2.39–2.73 Å, 1 Y at 3.09 Å
   C (0.500, 0.500, 0.000): 4 Fe at 1.87–1.92 Å, 2 Y at 2.50 Å

B) P6_3/mmc, 269.5 Å³ per formula unit, energy above the lowest 0.8 kcal/mol; a = 8.641 Å, c = 8.335 Å
   Y (0.333, 0.667, 0.750): 3 C at 2.51 Å, 20 Fe at 2.98–3.25 Å
   Y (0.000, 0.000, 0.750): 3 C at 2.48 Å, 18 Fe at 3.09–3.38 Å, 2 Y at 4.17 Å
   Fe (0.380, 0.052, 0.750): 1 C at 1.87 Å, 10 Fe at 2.39–2.72 Å, 2 Y at 3.09–3.14 Å
   Fe (0.333, 0.667, 0.108): 13 Fe at 2.37–2.72 Å, 1 Y at 2.98 Å
   Fe (0.169, 0.337, 0.520): 1 C at 1.92 Å, 9 Fe at 2.48–2.68 Å, 3 Y at 3.12–3.38 Å
   Fe (0.500, 0.000, 0.500): 10 Fe at 2.46–2.65 Å, 2 Y at 3.25 Å
   C (0.165, 0.331, 0.750): 4 Fe at 1.87–1.92 Å, 2 Y at 2.48–2.51 Å

---

Mg6YC polymorphs (±1.2 kcal/mol)

A) P1, 177.6 Å³ per formula unit, energy above the lowest 0.0 kcal/mol
   Y: 2 C at 2.33 Å, 10 Mg at 3.08–3.69 Å, 2 Y at 3.43 Å
   Mg: 10 Mg at 3.02–3.45 Å, 1 Y at 3.59 Å
   Mg: 10 Mg at 3.02–3.45 Å, 1 Y at 3.64 Å
   Mg: 2 C at 2.28 Å, 8 Mg at 2.96–3.43 Å, 2 Y at 3.08–3.61 Å
   Mg: 10 Mg at 2.96–3.46 Å, 2 Y at 3.65–3.69 Å
   Mg: 1 C at 2.19 Å, 10 Mg at 2.96–3.46 Å, 2 Y at 3.42 Å
   Mg: 1 C at 2.20 Å, 8 Mg at 2.96–3.43 Å, 2 Y at 3.36 Å
   C: 4 Mg at 2.19–2.28 Å, 2 Y at 2.33 Å

B) P1, 178.3 Å³ per formula unit, energy above the lowest 6.7 kcal/mol
   Y: 1 C at 2.31 Å, 13 Mg at 3.18–3.80 Å
   Mg: 1 C at 2.17 Å, 8 Mg at 2.97–3.33 Å, 2 Y at 3.19–3.25 Å
   Mg: 1 C at 2.17 Å, 7 Mg at 2.99–3.25 Å, 2 Y at 3.35–3.43 Å
   Mg: 1 C at 2.18 Å, 8 Mg at 2.99–3.39 Å, 2 Y at 3.18–3.39 Å
   Mg: 1 C at 2.23 Å, 7 Mg at 2.97–3.38 Å, 3 Y at 3.20–3.80 Å
   Mg: 1 C at 2.27 Å, 10 Mg at 3.00–3.39 Å, 2 Y at 3.67–3.76 Å
   Mg: 8 Mg at 3.09–3.34 Å, 2 Y at 3.33–3.44 Å
   C: 5 Mg at 2.17–2.27 Å, 1 Y at 2.31 Å

---

Relaxed crystal structures (±0.03 eV/atom)

YCO4

Now let's set up a client to read the data, I've created a repl here to show a living example: https://replit.com/@awalias/supabase-leaderboard-demo#index.js. If you copy the snippet you can plug in your own Supabase URL and anon key.

You can see that it's possible to freely read from and write to the table by using:

// Writing
let { data, error } = await supabase.from('leaderboard').insert({ name: 'Bob', score: 99999 })
// Reading
let { data, error } = await supabase
.select('name, score')
.order('score', { ascending: false })

Now let's restrict access. We'll start by fully restricting the table. We can do this in the SQL editor by making a query:


or via the Supabase Dashboard, by navigating to Auth > Policies, and clicking the red padlock on the leaderboard table, so that it turns white.

Enable row level security in Supabase

You'll notice that both reading and writing now fail with an error like:

hint: null,
details: null,
code: '42501',
message: 'new row violates row-level security policy for table "leaderboard"'

Now we need to add a policy to enable reading of the table, for everyone who sends the anon key (JWT) in the Authorization: Bearer header.

In SQL this can be done with:

CREATE POLICY anon_read_leaderboard ON leaderboard
TO 'anon'
USING (true);

Next comes a data listing. The page continues afterwards.
Crystal structures (calculated, machine-learned potential, ±3 kJ/mol per atom)

### Tl2TeI6
Space group P2_1/c (No. 14), 18 atoms in the conventional cell
Cell: a = 7.671 Å, b = 8.273 Å, c = 13.380 Å, β = 124.59 °
Tl ×4 at 0.2826 0.9055 0.7522
Te ×2 at 0.0000 0.0000 0.0000
I ×4 at 0.2298 0.1967 0.5401
I ×4 at 0.1700 0.9934 0.2589
I ×4 at 0.3587 0.6938 0.5445
Volume 349.5 Å³ per formula unit, formation energy -315 kJ/mol

### Mg6HfBO7
Space group Cm (No. 8), 30 atoms in the conventional cell
Cell: a = 6.085 Å, b = 5.742 Å, c = 10.862 Å, β = 97.39 °
Hf ×2 at 0.0566 0.0000 0.4868
Mg ×2 at 0.4932 0.0000 0.0367
Mg ×2 at 0.5480 0.0000 0.4373
Mg ×4 at 0.6258 0.7387 0.7989
Mg ×4 at 0.2508 0.2446 0.2435
B ×2 at 0.1111 0.0000 0.9898
O ×2 at 0.0880 0.0000 0.6649
O ×2 at 0.0033 0.0000 0.2802
O ×2 at 0.5082 0.0000 0.2487
O ×4 at 0.6694 0.7046 0.0583
O ×4 at 0.2991 0.2482 0.4521
Volume 188.2 Å³ per formula unit, formation energy -3497 kJ/mol

---

Crystal structures (±0.7 kcal/mol per atom)

### Li9Co5Mn2O16
Space group P1 (No. 1), 32 atoms in the conventional cell
Cell: a = 4.854 Å, b = 5.686 Å, c = 9.799 Å, α = 89.08 °, β = 80.59 °, γ = 73.49 °
Li ×1 at 0.0182 0.7419 0.7345
Li ×1 at 0.5019 0.1345 0.3888
Li ×1 at 0.9916 0.0024 0.5017
Li ×1 at 0.4960 0.3801 0.1327
Li ×1 at 0.0001 0.2535 0.2619
Li ×1 at 0.4978 0.6159 0.8619
Li ×1 at 0.9990 0.4998 0.9996
Li ×1 at 0.5028 0.8674 0.6182
Li ×1 at 0.5014 0.3777 0.6197
Mn ×1 at 0.9995 0.9989 0.0011
Mn ×1 at 0.0010 0.2547 0.7429
Co ×1 at 0.9988 0.7508 0.2514
Co ×1 at 0.5008 0.1250 0.8744
Co ×1 at 0.9993 0.4998 0.5004
Co ×1 at 0.4991 0.8751 0.1263
Co ×1 at 0.4990 0.6246 0.3765
O ×1 at 0.7440 0.8347 0.9475
O ×1 at 0.2220 0.1997 0.5707
O ×1 at 0.7527 0.0725 0.7032
O ×1 at 0.2365 0.4640 0.3201
O ×1 at 0.7482 0.3350 0.4361
O ×1 at 0.2393 0.7113 0.0693
O ×1 at 0.7392 0.5891 0.1932
O ×1 at 0.2423 0.9558 0.8226
O ×1 at 0.2502 0.6789 0.5489
O ×1 at 0.7593 0.0425 0.1778
O ×1 at 0.2605 0.9155 0.3015
O ×1 at 0.7587 0.2891 0.9327
O ×1 at 0.2546 0.1653 0.0561
O ×1 at 0.7777 0.5442 0.6853
O ×1 at 0.2473 0.4113 0.8153
O ×1 at 0.7611 0.7890 0.4278
Volume 255.7 Å³ per formula unit, formation energy −1404 kcal/mol

### Pb5Ge3O11
Space group P3 (No. 143), 57 atoms in the conventional cell
Cell: a = 10.193 Å, c = 10.614 Å
Ge ×3 at 0.2685 0.9567 0.1469
Ge ×3 at 0.2791 0.3380 0.5066
Ge ×3 at 0.2782 0.9494 0.8423
Pb ×3 at 0.4083 0.0806 0.5221
Pb ×3 at 0.4152 0.3389 0.8185
Pb ×1 at 0.3333 0.6667 0.3255
Pb ×3 at 0.6710 0.0658 0.1839
Pb ×1 at 0.0000 0.0000 0.9999
Pb ×1 at 0.0000 0.0000 0.6664
Pb ×1 at 0.0000 0.0000 0.3435
Pb ×1 at 0.3333 0.6667 0.0030
Pb ×1 at 0.3333 0.6667 0.6747
O ×3 at 0.4968 0.6629 0.1653
O ×3 at 0.9031 0.2450 0.7329
O ×3 at 0.8610 0.0414 0.5059
O ×3 at 0.3371 0.1000 0.2587
O ×3 at 0.7918 0.9321 0.1463
O ×3 at 0.5954 0.0224 0.6176
O ×3 at 0.3831 0.8584 0.8329
O ×3 at 0.2505 0.8382 0.5421
O ×3 at 0.0822 0.8321 0.8311
O ×3 at 0.3699 0.4162 0.3641
O ×3 at 0.9570 0.2692 0.9930
Volume 318.4 Å³ per formula unit, formation energy −685 kcal/mol

* * *

# OsC4Cl2O4 polymorphs (calculated, ±1.7 kcal/mol)

A) C2/c, 189.9 Å³ per formula unit, energy above the lowest 0.0 kcal/mol
   Os: 4 C at 1.92–1.99 Å, 2 Cl at 2.42 Å
   C: 1 O at 1.13 Å, 1 Os at 1.92 Å
   C: 1 O at 1.13 Å, 1 Os at 1.99 Å
   Cl: 1 Os at 2.42 Å
   O: 1 C at 1.13 Å
   O: 1 C at 1.13 Å
B) P4_2/mnm, 190.2 Å³ per formula unit, energy above the lowest 11.2 kcal/mol
   Os: 4 C at 1.98 Å, 2 Cl at 2.40 Å
   C: 1 O at 1.13 Å, 1 Os at 1.98 Å
   Cl: 1 Os at 2.40 Å
(end of the data)

anon_read_leaderboard here is just a name that you choose for your policy. leaderboard is the table name. FOR SELECT says that we only want this policy to apply for reads (or rather "selects" in SQL). TO means that this policy will only apply to the anon Postgres role. And finally the rule itself is true', which means it will allow any selects to the anon user.

If you'd prefer to use the dashboard to add your policy you can do so by clicking "Add Policy" in the Policies tab and making a policy like this:

Add a read only policy in Supabase

Next comes simulation data. The article continues afterwards.
~~~
# MnH6PNO5 polymorphs (calculated, from a machine-learned potential, ±7 meV/atom)

a) Pnma, 121.4 Å³ per formula unit, relative energy 0 meV/atom; a = 17.635 Å, b = 5.691 Å, c = 4.837 Å
   Mn: 6 O at 2.10–2.28 Å
   P: 4 O at 1.52–1.56 Å
   H: 0 to 1 N at 1.02–1.04 Å, 0 to 1 O at 0.97 Å
   N: 4 H at 1.02–1.04 Å
   O: 0 to 1 P at 1.52–1.56 Å, 0 to 2 Mn at 2.10–2.28 Å, 0 to 2 H at 0.97 Å

b) Pmn2_1, 121.5 Å³ per formula unit, relative energy 0 meV/atom; a = 5.690 Å, b = 8.824 Å, c = 4.838 Å
   Mn: 6 O at 2.10–2.28 Å
   P: 4 O at 1.52–1.56 Å
   H: 0 to 1 N at 1.02–1.04 Å, 0 to 1 O at 0.97 Å
   N: 4 H at 1.02–1.04 Å
   O: 0 to 1 P at 1.52–1.56 Å, 0 to 2 Mn at 2.10–2.28 Å, 0 to 2 H at 0.97 Å

* * *

# MnH6SO6 polymorphs (±9 kJ/mol)

a) P2_12_12_1, 128.1 Å³ per formula unit, relative energy 1.8 kJ/mol; a = 5.591 Å, b = 9.504 Å, c = 9.643 Å
   Mn: 6 O at 2.15–2.24 Å
   H: 1 O at 0.97–0.99 Å
   S: 3 O at 1.53 Å
   O: 0 to 1 S at 1.53 Å, 1 Mn at 2.15–2.24 Å, 0 to 2 H at 0.97–0.99 Å
b) P2_12_12_1, 128.3 Å³ per formula unit, relative energy 3.1 kJ/mol; a = 5.581 Å, b = 9.533 Å, c = 9.647 Å
   Mn: 6 O at 2.16–2.25 Å
   H: 1 O at 0.97–0.99 Å
   S: 3 O at 1.53 Å
   O: 0 to 2 H at 0.97–0.99 Å, 1 Mn at 2.16–2.25 Å, 0 to 1 S at 1.53 Å
c) P2_1/c, 126.3 Å³ per formula unit, relative energy 0.0 kJ/mol; a = 6.637 Å, b = 8.814 Å, c = 10.382 Å, β = 123.7 °
   Mn: 6 O at 2.14–2.29 Å
   H: 1 O at 0.98 Å
   S: 3 O at 1.52–1.55 Å
   O: 0 to 1 S at 1.52–1.55 Å, 1 Mn at 2.14–2.29 Å, 0 to 2 H at 0.98 Å

* * *

# MnH7C3NO6 polymorphs (±3 kcal/mol)

a) Pna2_1, 169.1 Å³ per formula unit, energy above the lowest 0.0 kcal/mol; a = 6.803 Å, b = 9.354 Å, c = 10.631 Å
   Mn: 6 O at 2.17–2.20 Å
   H: 0 to 1 C at 1.10 Å, 0 to 1 N at 1.02 Å
   C: 1 H at 1.10 Å, 2 O at 1.24–1.27 Å
   N: 4 H at 1.02 Å
   O: 1 C at 1.24–1.27 Å, 1 Mn at 2.17–2.20 Å
b) C2, 196.5 Å³ per formula unit, energy above the lowest 2.1 kcal/mol; a = 12.363 Å, b = 7.441 Å, c = 8.549 Å, β = 91.5 °
   Mn: 6 O at 2.15–2.21 Å
   H: 0 to 1 C at 1.10 Å, 0 to 1 N at 1.02 Å
   C: 1 H at 1.10 Å, 2 O at 1.25 Å
   N: 4 H at 1.02 Å
   O: 1 C at 1.25 Å, 1 Mn at 2.15–2.21 Å
c) P6_3, 196.0 Å³ per formula unit, energy above the lowest 0.8 kcal/mol; a = 12.601 Å, c = 8.552 Å
   Mn: 6 O at 2.17–2.19 Å
   H: 0 to 1 C at 1.10 Å, 0 to 1 N at 1.01–1.04 Å
   C: 1 H at 1.10 Å, 2 O at 1.25 Å
   N: 4 H at 1.01–1.04 Å
   O: 1 C at 1.25 Å, 1 Mn at 2.17–2.19 Å

* * *

# MnH9C4NO6 polymorphs (±14 kJ/mol)

A) P2_1/c, 205.1 Å³ per formula unit, relative energy 0.0 kJ/mol
   Mn: 6 O at 2.16–2.21 Å
   H: 0 to 1 C at 1.08 Å, 0 to 1 N at 1.03 Å
   C: 1 to 3 H at 1.08 Å, 0 to 1 N at 1.48 Å, 0 to 2 O at 1.25 Å
   N: 3 H at 1.03 Å, 1 C at 1.48 Å
   O: 1 C at 1.25 Å, 1 Mn at 2.16–2.21 Å

B) Pnma, 205.0 Å³ per formula unit, relative energy 0.7 kJ/mol
   Mn: 6 O at 2.17–2.19 Å
   H: 0 to 1 C at 1.08 Å, 0 to 1 N at 1.03 Å
   C: 1 to 3 H at 1.08 Å, 0 to 2 O at 1.25 Å, 0 to 1 N at 1.48 Å
   N: 3 H at 1.03 Å, 1 C at 1.48 Å
   O: 1 C at 1.25 Å, 1 Mn at 2.17–2.19 Å

* * *

# MnHPO5 polymorphs (±1.2 kcal/mol)

1) P-1, 87.9 Å³ per formula unit, relative energy 105.7 kcal/mol
   Mn: 6 O at 2.09–2.43 Å
   P: 1 H at 1.38 Å, 3 O at 1.51–1.54 Å
   H: 1 P at 1.38 Å
   O: 0 to 1 O at 1.20 Å, 0 to 1 P at 1.51–1.54 Å, 0 to 2 Mn at 2.09–2.43 Å

2) P2_1, 91.0 Å³ per formula unit, relative energy 40.3 kcal/mol
   Mn: 6 O at 2.03–2.47 Å
   P: 4 O at 1.50–1.65 Å
   H: 1 O at 0.99 Å
~~~

You should now be able to read from your leaderboard, but will still not be able to write, update, or delete from it, which is exactly what we wanted!

A quick reminder that you can always use your service_role API key to bypass these row level security policies. But be extra careful that you don't leak this key by including it in the client. This can be useful if you're building internal admin tools, or if you need to bulk insert or delete data via the API.

In the next guide we will look at using Policies in combination with User Accounts, so that you can restrict access to data on a User by User basis: Watch Part Three: Policies


Next steps#